Download - STORTORVeT PROGRAM AND MAP STORTORVeT ... than 70 ships, large and small, with a crew of 2500, will visit Fredrikstad in 2014. Sail Training international – STI – owns and organizes



The TAll ShiPS RAceS FReDRikSTAD 12–15 julY 2014

euROPe´S lARGeST FRee FAMilY eVeNTThe Tall Ships Races is the world´s largest sailing ships event and one of the largest sports events in the world. The regattas are organized by Sail Training International, and started in 1956. This is the second time Fredrikstad hosts The Tall Ships Races, last time was in 2005. More than 70 ships, large and small, with a crew of 2500, will visit Fredrikstad in 2014.

Sail Training international – STI – owns and organizes The Tall Ships Races. STI is a charity based in the United Kingdom and has member organisations in 28 countries.

Sail Training The sail training experience occurs across nations and cultures, religion and social backgrounds, both on a daily basis and competitions such as The Tall Ships Races. Half of the crew members are between the ages of 15 and 25.

The constitutional Bicentennial 1814-2014 FredrikstadThe Tall Ships Races Fredrikstad have sent 105 youths (15-25 years) on sail training. The Peace Sailors Project is part of the Norwegian Parliament´s official celebration of the Bicentennial. Ahead of the regatta the peace sailors have attended workshops on topics such as democracy, freedom of speech, cooperation and personal development as part of the preparation for this summer´s great adventure.

Kommandantgården and The Fortress Town are central to the events that took place in 1814. Karl Johan, who had his headquarters in Kommandantgården, signed the Moss Convention here 15th of August 1814. Visitors are welcome to a commemoration in Kommandantgården 15th of August 2014.

With the Bicentennial as a backdrop, music students at Greåker High School will perform their self-composed peace fanfare during the opening ceremony Saturday 12th of July at Isegran Historic Port.

The TAll ShiPS RAceS

The culTuRAl PROGRAM Most events take place at the main venues.

Look for this symbol on the map.

STORTORVeT Large stage right in the city center with activities, shows and entertainment every day. iSeGRAN hiSTORic PORTThe Isegran island has a 750-years maritime history, and is located within walking distance of the city centre, via the Kråkerøy bridge or the city ferry. During The Tall Ships Races Fredrikstad Isegran will be an “adventure island” for adults as well as kids, where you can meet the famous children´s film characters Knerten and Elias, among other things. For the occasion, there are three stages located here; Isegran Amphitheatre, at the Museum Quay and a smaller stage on the lawn at the beach. See separate program on the web. Fredrikstad Museum have guided tours on the island every day, starting at 14.00 and a museum shop with marine wares (open 11.00-18.00, Minemagasinet). Catering and entertainment: Cafe Galeien and Galeien´s Summer Scene and Gallery. Food Court: Jacob Aall.

GAMleBYeN (The FORTReSS TOWN) AND kONGSTeN Gamlebyen is Scandinavia´s best preserved fortress town. Guided tours and treasure hunt for kids, performances, exhibits and concerts. Market on the main square Saturday. Backstreet Boys concert by the Kongsten Fortress.

Most of the events are free of charge!Events that require tickets are marked FOR A cOMPleTe PROGRAMMe AND TickeTS: WWW.TAllShiPSFReDRikSTAD.NO iN ADDiTiON, TheRe Will Be SuRPRiSeS iN uNeXPecTeD PlAceS!

OTheR ADVeNTuReS OPeN ShiPS/VeSSelS For opening hours, see the ships´ own information boards. OPeN eXhiBiTS AND AcTiViTieS kommunearkivet, Fredrikstad´s maritime history 1814-2014, Byhallen in City Hall. Østfold Museum – Fredrikstad Museum, Söta Bror?, Gamlebyen, Tøihuset. Østfold Museum – Fredrikstad Museum, Hvite seil og salt sjø (Bjarne Aas) og Norske Sjømannstatoveringer, Isegran, Minemagasinet.Østfold Art center, Sommerutstillingen 2014, Cicignon. hydrogenfabrikken Art hall, i Fortrolighet, Øra.Model Railroad Museum, The Fortress Town.Fredrikstad library, exhibit about ships and mini-library outdoors with lounge and Wifi during regular opening hours.Fredrikstad house of literature, world premiere of Øistein´s “Learn to Draw Minis” Show ART iNSTAllATiONSkjærlighetsninjaene: One of Norway´s largest instruments, the sound installation GLYRA (Glommens lyre). Open for exploration, under the Fredrikstad bridge on west Site presents Susan Philipsz, The Distant Sound, Isegran/Cicignon/The Fortress Town

FiFA WORlD cuP 2014FIFA World Cup 2014 will be broadcasted on big screens at Dampskipsbrygga and Borg-gården behind the City Hall. The final will be broadcasted on a big screen at Stortorvet. MARkeTS TOllBODeN/FReDRikSTAD liBRARY DAMPSkiPSBRYGGA FRIDAy 11 JULy 16.00 – 21/23.00 16.00 – 23.00 SATURDAy 12 JULy 10.00 – 21/23.00 10.00 – 24.00SUNDAy 13 JULy 11.00 – 21/23.00 11.00 – 23.00MONDAy 14 JULy 10.00 – 21/23.00 10.00 – 23.00TUESDAy 15 JULy 10.00 – 15.00 10.00 – 15.00

FOOD cOuRT See map

Bond lengths and angles of O=S(=O)(Cc1ccnnc1C(F)(F)F)[C@H]1CCC[C@H]2OCC[C@H]21, calculated (isolated molecules, atoms numbered as in the SMILES, hydrogens last):

bond	length (Å)
O1=S2	1.434
S2=O3	1.437
S2-C4	1.801
C4-C5	1.499
C5:C6	1.382
C6:C7	1.391
C7:N8	1.330
N8:N9	1.328
N9:C10	1.326
C10-C11	1.515
C11-F12	1.341
C11-F13	1.349
C11-F14	1.315
S2-C15	1.792
C15-C16	1.526
C16-C17	1.526
C17-C18	1.523
C18-C19	1.523
C19-O20	1.417
O20-C21	1.434
C21-C22	1.536
C22-C23	1.532
C10:C5	1.403
C23-C15	1.533
C23-C19	1.531
C4-H24	1.085
C4-H25	1.091
C6-H26	1.080
C7-H27	1.081
C15-H28	1.093
C16-H29	1.089
C16-H30	1.091
C17-H31	1.094
C17-H32	1.090
C18-H33	1.090
C18-H34	1.093
C19-H35	1.092
C21-H36	1.091
C21-H37	1.088
C22-H38	1.087
C22-H39	1.089
C23-H40	1.090

angle	value (degrees)
O1-S2-O3	119.8
O1-S2-C4	104.6
O1-S2-C15	108.2
O3-S2-C4	107.7
O3-S2-C15	109.2
C4-S2-C15	106.5
S2-C4-C5	115.8
C4-C5-C6	120.8
C4-C5-C10	124.3
C6-C5-C10	114.9
C5-C6-C7	118.1
C6-C7-N8	123.9
C7-N8-N9	118.6
N8-N9-C10	120.0
-- end --

SATuRDAY 12 julYSTORTORVeT11.00-12.00: Outdoor exercise for audience and crew with Elixia, Dance Mix12.00-16.00: Concert with young music talents, UKM Østfold. Spraypaint workshop18.20-19.20: Concert with local performers, Fredrikstad Council of Music Citadell Musica, Fredrikstad Trekkspill, Fredrikstad Mannskor 20.00-22.00: Maritime concert with Tom Mason and the Blue Buccaneers (US), Gråskägg (SE) and others. iSeGRAN hiSTORic PORT (see web for complete program)11.00-18.00: Various activities - maritime, athletic, artistic, fun games for all ages. Meet the famous children´s film character Knerten and Elias.12.00-12.40: Clown performance, Da Capo! Nestenkonsert med Brødrene Konk, Studium Actoris, the lawn by the beach17.00-18.00: Opening ceremony, A packed show with Dennis Storhøi as MC, Isegran Amphitheater 22.00-23.30: Play, Hjortekongen with Studium Actoris and Teater Cajka (IT), The Museum Quay

GAMleBYeN (The FORTReSS TOWN) AND kONGSTeN19.00-20.15: Humorous music performance Stolpe ut, with Dennis Storhøi and the band De autodidaktive on board the Norwegian ship Statsraad Lehmkuhl 20.30-23.00: Concert with Backstreet Boys (US) (X), Kongsten Doors open at 18.30 (check the web for public transportation)

hANkØ 19.30: Hankø Fjordhotell & Spa, BBQ and live music, the hotel garden

SuNDAY 13 julY11.00-12.00: Open air mass in English with Fredrikstad Cathedral´s congregation and the Church City Mission, The Church Quay.

STORTORVeT12.00-14.00: Carnival workshop, football tennis and street basketball 14.00-14.20: Concert with Mannskoret Skiold (local male choir)14.30-14.50: Concert with our own full marching band15.00-15.30: Street Theater Max Normal (UK/NO)16.00-17.00: Crew Parade through the city centre (see map for route)17.00-18.00: Awards ceremony, 26 honors will be awarded18.14-18.30: The Constitutional Bicentennial Celebration 1814-2014, excerpts from Frihetsspranget, Hvaler county´s main event connected to The Constitutional Bicentennial Celebration (in Norwegian).18.30-21.00: Outdoor carnival with Oslo Samba School, DJ and Show. Award to the best costume 22.00: FIFA World Cup 2014, Final, on big screen, World Cup host Dag Solheim

iSeGRAN hiSTORic PORT (see web for complete program)11.00-18.00: Various activities – maritime, athletic, artistic and fun games for all ages Meet the famous children´s film character Knerten 09.30-14.00: Masters of the Crews, Crew Battle 12.00-12.40: Clown performance, Da Capo, Nestenkonsert med Brødrene Konk, the lawn by the beach17.00-17.45: Performance, Illusjonautene, with Studium Actoris and Teater Cajka (IT), Minemagasinet 22.00-23.15: Family show Tordenskiold - en ekte sjøhelt? Isegran Amphitheater

GAMleBYeN (The FORTReSS TOWN)11.00-12.30: Family show with excerpts from Tordenskiold – en ekte sjøhelt? On board the Norwegian ship Statsraad Lehmkuhl

MONDAY 14 julYSTORTORVeT13.00-15.00: Theater, dance and performance - local and regional performers15.00-16.00: Parkour performance and workshop by Exeo18.00-19.00: Concert with José Leguina 19.00-20.00: St. Croix Cultural Centre presents: Concert with Acherontia, Nicolai Kalland and Baskerland 21.00-22.00: Concert with Disaster in the Universe

iSeGRAN hiSTORic PORT (see web for complete program)11.00-12.00: Outdoor exercise for audience and crew with Elixia, Back to basic, the army way11.00-18.00: Various activities - maritime, athletic, artistic and fun games for all ages Meet the famous children´s film character Knerten. 17.00-17.45: Performance, Illusjonautene, with Studium Actoris and Teater Cajka (IT), Minemagasinet22.00-24.00: Concert: Musical Fireworks Peter Jöback (SE), Heidi Gjermundsen Broch and Symphony Orchestra, Isegran Amphitheater, doors open at 21.00 24.00: Fireworks

TueSDAY 15 julY

A ciTY iN celeBRATiON

The Tall Ships Races is one of the largest events ever arranged in Fredrikstad. Over 70 participating vessels can be observed and experienced on a stroll through the city center of Fredrik-stad. With a comprehensive entertainment programme, we are certain of a vibrant life and a lively city center from Friday the 11th to Tuesday the 15th of July.

We are proud that Sail Training International chose Fredrikstad as a host port in 2014, and wish everyone a heartfelt welcome to this all-time festival in our city!

Kind regards,Jon-Ivar NygårdMayor

WelcOMe TO The TAll ShiPS RAceS – WelcOMe TO FReDRikSTAD

This year we celebrate two anniversaries – 200 years of peace in the Nordic countries, and 200 years with a sovereign, Norwegian constitution. The Tall Ships Races organizer, Sail Training International, was nominated for The Nobel Peace Prize for their work promoting peace in 2007. We are particularly honored to welcome one of the world’s largest sports events to our city the year we celebrate The Constitutional Bicentennial.

FRiDAY 11 julY - STORTORVeT 19.00: FRee cONceRT WiTh SONDRe leRche

Flyer.indd 1 02.06.14 16:55

14.00: PARADe OF SAil, The Tambourafdelingen af 1704 salutes the vessels from the Fortress Town iSeGRAN hiSTORic PORT (see web for complete program)11.00-18.00: Various activities - maritime, athletic, artistic and fun games for all ages. Meet the famous children´s film character Knerten14.00: Presentation of the vessels in the parade of sail. Jacob Aall´s Food Court open16.00 -17.30: Play, Hjortekongen with Studium Actoris and Teater Cajka (IT), The Museum Quay

































0 0,25 0,5 0,750,125 Kilometer

Crew parade

Drug store

Swimming pool

Bus terminal



Guest harbor

Golf course



Sports arena

Railway station





Post office

Food court



TSR event

Tourist information

Liquor store


Vessel ClassesA




C- and D-Classes

Lost Children Station


TRAFFic Closed for cars along the Vesterelva river. The Kråkerøy bridge is closed to all traffic, open for pedestrians and cyclists. PARkiNG in P-houses and P-signed places. TRAiN (additional evening departure to Oslo 23.38) BuS ciTY FeRRY BeTWeeN OlD TOWN, iSeGRAN, SMeRTu, ciTY ceNTeR AND GReSSVik From Old Town and Gressvik 06.00. Last departure 22.30. Half hour departures. OlD TOWN FeRRY BeTWeeN ciciGNON AND OlD TOWN Saturday 07.00 - 01.00, Sunday from 07.30 - 24.00, Monday 05.20 - 24.00 Uses approximately one minute each way SelleBAkk / liSleBY FeRRY Saturday 09.00 - 16.00 Sunday 10.00 - 15.00, Monday 06.00 - 17.30 Uses approximately one minute each way.

A - klasseAlexander v.Humboldt II(DE) A-402Artemis (NL) B-312Christian Radich (NO) A-226Eendracht (NL) A-403Europa (NL) B-315Fryderyk Chopin (PL) B-319Gulden Leeuw (NL) A-404Iskra Orp (PL) B-307Jean de la Lune (UK) B-309Kapitan Glowacki (PL) B-310Kruzenshtern (RU) A-405Loa (RU) B-131Mir (NL) A-406Morgenster (NL) B-317Oosterschelde (NL) B-316Pelican of London (UK) B-321Pogoria (PL) B-320Santa Maria Manuela(PT) A-313Stad Amsterdam (NL) A-225Statsraad Lehmkuhl(NO) A-401Sørlandet (NO) A-314Tenacious (UK) A-311Thalassa (NL) B-132Wylde Swan (NL) B-224

B - klasseAstarte (NO) B-154Atyla (ES) B-133Avatar (NL) B-134Belle Poule (FR) B-308Brabander (LT) B-229Colin Archer (NO) B-148De Gallant (NL) B-227Johann Smidt (DE) B-230Lady Free (NO) B-160Leader (UK) B-323Liv (NO) B-151Morning Star of Revelation(UK) B-146Neeltje (NL) B-152Rupel (BE) B-145Skonnerten Jylland (DK) B-322Tecla (NL) B-228Vega Gamleby (SE) B-318Wyvern av Aalesund(NO) B-140C - klasseAdieu (NO) B-158Antwerp Flyer (BE) B-135Black Diamon of Durham(UK) B-170Esprite (ES) B-144Farurej (PL) B-172

Hosanna (FR) B-138Juan De Langara (ES) B-147Kika (PL) B-166Milan (DE) B-164Ocean Scout (UK) B-156Roztocze (PL) B-142Rzeszowiak (PL) B-162Sharki (PL) B-163Spaniel (LV) B-150St Iv (EE) B-171Wilhelmstad (PL) B-167Zenobe Gramme (BE) B-136D - klasseArbitrator (NL) B-168Gigi (UK) B-157Inchpincher (UK) B-165Jamarella (NL) B-141Komandor II (PL) B-161Politechnika (PL) B-159Polonez (PL) B-169Rona II (UK) B-143Tomidi (BE) B-149Urania (NL) B-137Urtica (PL) B-153Zryw (PL) B-155

VieW MAP AND PROGRAMMe ON YOuR MOBile QR Reader for iPhone or Android download from ITunes store or Android market. you need a phone with a camera to read the QR code.

#tsrf2014 #ifredrikstad

class A: All square-rigged vessels and all other vessel more than 40 metres Length Overall (LOA).class B: Traditionally rigged vessels with an LOA of less than 40 metres and with a waterline length (LWL) of at least 9.14 metres.class c: Modern rigged vessels with an LOA of less than 40 metres and with a LWL of at least 9.14 metres not carrying spinnaker-like sails.class D: Modern rigged vessels with an LOA of less than 40 metres and with a LWL of at least 9.14 metres carrying spinnaker-like sails.*LOA=length over all





clASS c